EECS 453: Principles of Machine Learning
EECS 351, or EECS 301, or any linear algebra courses
The class will cover basic principles in machine learning, such as unsupervised learning (e.g., clustering, mixture models, dimension reduction), supervised learning (e.g., regression, classification, neural networks & deep learning), and reinforcement learning. For each topic, key algorithmic ideas/intuitions and basic theoretical insights will be highlighted.
This is an entry-level machine learning course targeted for senior undergraduate EE and CE students, and junior master students outside the area of Signal and Image Processing & Machine Learning. Compared to EECS 445, this course places slightly greater emphasis on mathematical principles and is better suited for students who have limited experience with programming and machine learning.
Course Materials: slides and videos will be accessed via Canvas (TBA). Tentative topics that will be covered in this course are supervised learning, unsupervised learning, and reinforcement learning:
- Basics of probability, linear algebra, and optimization
- Regression and linear prediction
- Support vector machines and kernel methods
- Deep neural networks
- Dimension reduction: PCA, autoencoder
- Clustering (Kmeans, Mixture of Gaussians, EM)
- Representation learning: nonnegative matrix factorization, dictionary learning
Assessment: (i) 5 homework assignments (40%), (ii) mid-term exam (30%), (iii) course projects (25%), (iv) participation & course evaluation (5%)
Textbook: We recommend the following books and articles, although we will not follow them closely.
- Foundations of Machine Learning, by Mehryar Mohri, Afshin Rostamizadeh, and Ameet Talwalkar.
- The Elements of Statistical Learning: Data Mining, Inference, and Prediction, by Trevor Hastie, Robert Tibshirani, and Jerome Friedman.
- Deep Learning, by Ian Goodfellow, Yoshua Bengio, and Aaron Courville.
- Mathematics for Machine Learning, by Marc Peter Deisenroth, A. Aldo Faisal, and Cheng Soon Ong.
- Linear Algebra and Optimization for Machine Learning, by Charu C. Aggarwal.
Related courses:
- EECS 445. Introduction to Machine Learning
- EECS 453. Applied Matrix Algorithms for Signal Processing, Data Analysis, and Machine Learning
- EECS 505. Computational Data Science and Machine Learning
- EECS 545. Machine Learning
Course Syllabus (Note: the schedule is tentative, and is subject to change during the semester.)
Week | Date | Topic | Contents | Homework, Review |
Week-1-1 | 08/29 | Introduction (Remote) | Course overview | |
Week-1-2 | 08/31 | Supervised Learning (Remote) | Introduction to supervised learning, linear models, regularization | Linear Algebra Review |
Week-2-1 | 09/05 | Labor Day | No class | |
Week-2-2 | 09/07 | Supervised Learning | Learning Theory | Probability Review, HW1 Release |
Week-3-1 | 09/12 | Supervised Learning | Linear regression I | |
Week-3-2 | 09/14 | Supervised Learning | Linear regression II | Python Review |
Week-4-1 | 09/19 | Supervised Learning | Linear Classifiers | |
Week-4-2 | 09/21 | Supervised Learning | Linear Discriminant Analysis | HW1 Due, HW2 Release |
What follows is calculated results that someone left in the piece.
/*
**Conformers (calculated, gas phase, atoms numbered as in the SMILES, hydrogens last, machine-learned potential, ±0.004 eV)**

O/N=C\c1cnc[nH]1

{"conformer": "1", "shape": "H9-O1-N2-C3 180°; N2-C3-C4-C5 -180°; hydrogen bond N8-H···O1 2.09 Å", "energy_above_the_lowest_ev": 0.000}
{"conformer": "2", "shape": "H9-O1-N2-C3 -180°; N2-C3-C4-C5 0°", "energy_above_the_lowest_ev": 0.161}

O/N=C/c1cncc([C@H](/C=N/c2nc3nncnc3s2)NO)n1

{"conformer": "1", "shape": "H24-O1-N2-C3 -179°; N2-C3-C4-C5 0°; C7-C8-C9-C10 -109°; C8-C9-C10-N11 104°; C10-N11-C12-N13 33°", "energy_above_the_lowest_ev": 0.000}
{"conformer": "2", "shape": "H24-O1-N2-C3 -180°; N2-C3-C4-C5 -1°; C7-C8-C9-C10 -115°; C8-C9-C10-N11 109°; C10-N11-C12-N13 -8°", "energy_above_the_lowest_ev": 0.026}
{"conformer": "3", "shape": "H24-O1-N2-C3 -180°; N2-C3-C4-C5 2°; C7-C8-C9-C10 -150°; C8-C9-C10-N11 -141°; C10-N11-C12-N13 32°", "energy_above_the_lowest_ev": 0.031}
{"conformer": "4", "shape": "H24-O1-N2-C3 -180°; N2-C3-C4-C5 1°; C7-C8-C9-C10 -151°; C8-C9-C10-N11 -139°; C10-N11-C12-N13 35°", "energy_above_the_lowest_ev": 0.031}
{"conformer": "5", "shape": "H24-O1-N2-C3 -180°; N2-C3-C4-C5 0°; C7-C8-C9-C10 -111°; C8-C9-C10-N11 100°; C10-N11-C12-N13 29°", "energy_above_the_lowest_ev": 0.035}

O/N=C\c1cncc([C@H](/C=N\c2nc3nncnc3s2)NO)n1

{"conformer": "1", "shape": "H24-O1-N2-C3 180°; N2-C3-C4-C5 -2°; C7-C8-C9-C10 -110°; C8-C9-C10-N11 109°; C10-N11-C12-N13 -46°", "energy_above_the_lowest_ev": 0.000}
{"conformer": "2", "shape": "H24-O1-N2-C3 -179°; N2-C3-C4-C5 0°; C7-C8-C9-C10 -159°; C8-C9-C10-N11 -144°; C10-N11-C12-N13 89°; hydrogen bond O22-H···N13 1.94 Å", "energy_above_the_lowest_ev": 0.062}
{"conformer": "3", "shape": "H24-O1-N2-C3 180°; N2-C3-C4-C5 2°; C7-C8-C9-C10 97°; C8-C9-C10-N11 146°; C10-N11-C12-N13 56°; hydrogen bond N21-H···N13 2.28 Å", "energy_above_the_lowest_ev": 0.066}
{"conformer": "4", "shape": "H24-O1-N2-C3 179°; N2-C3-C4-C5 9°; C7-C8-C9-C10 -71°; C8-C9-C10-N11 -46°; C10-N11-C12-N13 -69°", "energy_above_the_lowest_ev": 0.078}
{"conformer": "5", "shape": "H24-O1-N2-C3 0°; N2-C3-C4-C5 179°; C7-C8-C9-C10 -135°; C8-C9-C10-N11 48°; C10-N11-C12-N13 52°; hydrogen bond O1-H···N23 1.78 Å", "energy_above_the_lowest_ev": 0.086}

* * *

**Conformers, computed (gas phase, atoms numbered as in the SMILES, hydrogens last, machine-learned potential, ±0.004 eV)**

C#Cc1ccc(C#C)c(C(C)=O)c1:

conformer	shape	ΔE (eV)
1	C6-C9-C10-C11 -24°	0.000
2	C6-C9-C10-C11 -160°	0.046

C#CCNS(=O)(=O)CC=O:

conformer	shape	ΔE (eV)
1	C2-C3-N4-S5 -80°; C3-N4-S5-O6 -168°; N4-S5-C8-C9 68°; S5-C8-C9-O10 -69°	0.000
2	C2-C3-N4-S5 167°; C3-N4-S5-O6 -47°; N4-S5-C8-C9 63°; S5-C8-C9-O10 -85°	0.047
3	C2-C3-N4-S5 -87°; C3-N4-S5-O6 -42°; N4-S5-C8-C9 -179°; S5-C8-C9-O10 136°	0.062
4	C2-C3-N4-S5 179°; C3-N4-S5-O6 -153°; N4-S5-C8-C9 60°; S5-C8-C9-O10 -132°	0.073
5	C2-C3-N4-S5 85°; C3-N4-S5-O6 140°; N4-S5-C8-C9 70°; S5-C8-C9-O10 -139°	0.092

COCNC(=O)c1cccc(Cl)c1:

conformer	shape	ΔE (eV)
1	C1-O2-C3-N4 -70°; O2-C3-N4-C5 102°; C3-N4-C5-O6 5°; N4-C5-C7-C8 -155°	0.000
2	C1-O2-C3-N4 71°; O2-C3-N4-C5 -102°; C3-N4-C5-O6 -3°; N4-C5-C7-C8 156°	0.000
3	C1-O2-C3-N4 71°; O2-C3-N4-C5 -103°; C3-N4-C5-O6 -5°; N4-C5-C7-C8 -26°	0.003
4	C1-O2-C3-N4 180°; O2-C3-N4-C5 178°; C3-N4-C5-O6 4°; N4-C5-C7-C8 157°	0.136
5	C1-O2-C3-N4 -179°; O2-C3-N4-C5 179°; C3-N4-C5-O6 4°; N4-C5-C7-C8 -23°	0.137

C=C(CO/C=C/Cl)Oc1ccccc1:

conformer	shape	ΔE (eV)
1	C1-C2-C3-O4 -113°; C2-C3-O4-C5 -177°; C3-O4-C5-C6 -1°; C1-C2-O8-C9 9°; C2-O8-C9-C10 80°	0.000
*/
Week-5-1 | 09/26 | Supervised Learning (remote) | Logistic regression | |
Week-5-2 | 09/28 | Supervised Learning (remote) | Optimization methods I | |
What follows is a table of results that someone left in the text.
Computed enthalpies of isomers (isolated molecules, 298.15 K, ±0.2 kcal/mol)

C18H29F3O3:

isomer	relative enthalpy (kcal/mol)
CC(C)(C)[C@@H]1CO[C@@]23CC[C@]2(OC(F)(F)F)CC[C@@H](CCO)[C@@H]3C1	0.0
CC(C)(C)[C@@H]1CO[C@]23CC[C@@]2(OC(F)(F)F)CC[C@@H](CCO)[C@@H]3C1	3.3
CC(C)(C)[C@@H]1CO[C@]23CC[C@@]2(OC(F)(F)F)CC[C@@H](CCO)[C@H]3C1	7.1
CC(C)(C)[C@@H]1CO[C@@]23CC[C@@]2(OC(F)(F)F)CC[C@H](CCO)[C@H]3C1	8.1

C8H13NO:

isomer	relative enthalpy (kcal/mol)
C1CC([C@@H]2N[C@H]2[C@H]2CO2)C1	0.0
C1CC([C@@H]2N[C@H]2[C@@H]2CO2)C1	0.7
C1CC([C@@H]2N[C@@H]2[C@@H]2CO2)C1	2.1
C1CC([C@@H]2N[C@@H]2[C@H]2CO2)C1	2.2

C11H15NO2:

isomer	relative enthalpy (kcal/mol)
CN(C)CO/C=C\Oc1ccccc1	0.0
CN(C)CO/C=C/Oc1ccccc1	0.3
-- end --
Week-6-1 | 10/03 | Supervised Learning | Optimization methods II | |
Week-6-2 | 10/05 | Supervised Learning | Support vector machine (SVM) I | HW2 Due, HW3 Release |
Week-7-1 | 10/10 | Supervised Learning | Support vector machine (SVM) II | |
Week-7-2 | 10/12 | Supervised Learning | Support vector machine (SVM) III | |
Week-8-1 | 10/17 | Fall Study Day | No class | |
Week-8-2 | 10/19 | Supervised Learning | Dual SVM | HW3 Due |
Week-9-1 | 10/24 | Supervised Learning | Nonlinear models, kernel methods | |
Week-9-2 | 10/26 | Supervised Learning | Introduction to deep neural networks I | |
Week-10-1 | 10/31 | Supervised Learning | Introduction to deep neural networks II | |
Week-10-2 | 11/02 | Supervised Learning | Introduction to deep neural networks III | |
Week-11-1 | 11/07 | Midterm | Midterm | |
Week-11-2 | 11/09 | Unsupervised Learning | Introduction to unsupervised learning, clustering problem, K-means | Project Proposal Due, HW4 Release |
Week-12-1 | 11/14 | Unsupervised Learning | K-means, mixtures of Gaussian, expectation maximization | |
Week-12-2 | 11/16 | Unsupervised Learning | Dimension reduction, PCA | |
Week-13-1 | 11/21 | Unsupervised Learning | Dimension reduction II | |
(simulation data from elsewhere)
+++
**Reaction enthalpies from bond strengths (calculated, isolated molecules, 298.15 K, bond dissociation enthalpies in kJ/mol, from a machine-learned potential, ±2 kJ/mol)**

C=CCCC(=O)O + OO (hydrogen peroxide) -> C=CO (vinyl alcohol) + O=C(O)CCO
Broken: C-C in C=CCCC(=O)O 420, O-O in OO (hydrogen peroxide) 210
Formed: C-O in C=CO (vinyl alcohol) 459, C-O in O=C(O)CCO 403
ΔH = 630 - 862 = -232 kJ/mol

COc1cccc(C(=O)NCBr)c1 + N (ammonia) -> CON + O=C(NCBr)c1ccccc1
Broken: O-C in COc1cccc(C(=O)NCBr)c1 430, N-H in N (ammonia) 449
Formed: O-N in CON 231, C-H in O=C(NCBr)c1ccccc1 473
ΔH = 879 - 704 = 175 kJ/mol
+++
Week-13-2 | 11/23 | Thanksgiving | No Class | |
Week-14-1 | 11/28 | Unsupervised Learning (Remote) | Representation learning, matrix factorization | HW4 Due, HW5 Release |
Week-14-2 | 11/30 | Unsupervised Learning (Remote) | Autoencoder & self-supervised learning | |
Week-15-1 | 12/05 | Unsupervised Learning | Generative Models | HW5 Due |
Week-15-2 | 12/07 | Final Presentation |